To do:
Write out the line further on that has "0.7538 0.9637".

Input:
+++
Crystal structure (calculated, machine-learned potential, ±0.03 eV per atom)

Cr2P3O12
Space group P-1 (No. 2), 34 atoms in the conventional cell
Cell: a = 8.083 Å, b = 8.136 Å, c = 8.414 Å, α = 61.92 °, β = 62.83 °, γ = 60.68 °
Cr ×2 at 0.1315 0.6403 0.0851; neighbours 6 O at 1.74–1.93 Å
Cr ×2 at 0.3613 0.8590 0.4319; neighbours 6 O at 1.84–1.94 Å
P ×2 at 0.9705 0.7517 0.7414; neighbours 4 O at 1.51–1.59 Å
P ×2 at 0.7538 0.9637 0.2522; neighbours 4 O at 1.50–1.54 Å
P ×2 at 0.4756 0.5228 0.2501; neighbours 4 O at 1.50–1.59 Å
O ×2 at 0.1726 0.7297 0.5963; neighbours 1 P at 1.51 Å, 1 Cr at 1.90 Å
O ×2 at 0.0049 0.6818 0.9383; neighbours 1 P at 1.59 Å, 1 Cr at 1.76 Å
O ×2 at 0.5442 0.9841 0.2766; neighbours 1 P at 1.54 Å, 1 Cr at 1.84 Å
O ×2 at 0.1043 0.3945 0.2431; neighbours 1 P at 1.51 Å, 1 Cr at 1.86 Å
O ×2 at 0.7651 0.9742 0.4244; neighbours 1 P at 1.54 Å, 1 Cr at 1.85 Å
O ×2 at 0.8198 0.9592 0.7198; neighbours 1 P at 1.51 Å, 1 Cr at 1.94 Å
O ×2 at 0.4770 0.6759 0.3033; neighbours 1 P at 1.51 Å, 1 Cr at 1.87 Å
O ×2 at 0.5262 0.6729 0.5950; neighbours 1 P at 1.51 Å, 1 Cr at 1.92 Å
O ×2 at 0.6289 0.5092 0.0641; neighbours 1 P at 1.50 Å, 1 Cr at 1.93 Å
O ×2 at 0.8167 0.1194 0.0739; neighbours 1 P at 1.50 Å, 1 Cr at 1.90 Å
O ×2 at 0.7331 0.3916 0.7841; neighbours 1 P at 1.59 Å, 1 Cr at 1.74 Å
O ×2 at 0.8947 0.7544 0.2421; neighbours 1 P at 1.53 Å, 1 Cr at 1.84 Å
Volume 203.4 Å³ per formula unit, formation energy -35.91 eV per formula unit

-----

Crystal structures (computed, machine-learned potential, ±0.03 eV per atom)

NaMo4C4NO14
Space group P-1 (No. 2), 48 atoms in the conventional cell
Cell: a = 7.772 Å, b = 10.398 Å, c = 10.654 Å, α = 64.06 °, β = 77.73 °, γ = 75.95 °
Na ×2 at 0.2682 0.3124 0.3762; neighbours 5 O at 2.32–2.57 Å
Mo ×2 at 0.7111 0.0527 0.3060; neighbours 4 O at 1.70–1.98 Å, 1 C at 2.32 Å
Mo ×2 at 0.0690 0.3466 0.7538; neighbours 4 O at 1.71–2.08 Å, 1 C at 2.17 Å
Mo ×2 at 0.9374 0.7397 0.9083; neighbours 5 O at 1.69–2.17 Å
Mo ×2 at 0.7595 0.0882 0.9448; neighbours 5 O at 1.68–2.58 Å
C ×2 at 0.2279 0.7816 0.4122; neighbours 1 O at 1.21 Å, 1 C at 1.41 Å, 1 N at 1.42 Å
C ×2 at 0.5229 0.0711 0.6437; neighbours 1 N at 1.16 Å, 1 Mo at 2.32 Å
C ×2 at 0.1721 0.5482 0.6355; neighbours 1 C at 1.23 Å, 1 Mo at 2.17 Å
C ×2 at 0.7925 0.3356 0.4561; neighbours 2 C at 1.23–1.41 Å
N ×2 at 0.3742 0.8533 0.3843; neighbours 2 C at 1.16–1.42 Å
O ×2 at 0.9612 0.1699 0.9096; neighbours 2 Mo at 1.85–2.08 Å
O ×2 at 0.1240 0.6119 0.9388; neighbours 1 Mo at 1.69 Å
O ×2 at 0.8242 0.7036 0.8106; neighbours 1 Mo at 1.70 Å, 1 Na at 2.34 Å
O ×2 at 0.7650 0.9380 0.9078; neighbours 2 Mo at 1.76–2.17 Å
O ×2 at 0.5861 0.2155 0.8737; neighbours 1 Mo at 1.68 Å
O ×2 at 0.7030 0.0268 0.1346; neighbours 2 Mo at 1.82–1.98 Å
O ×2 at 0.8667 0.1760 0.6793; neighbours 1 C at 1.21 Å, 1 Mo at 2.58 Å
O ×2 at 0.5652 0.1995 0.3178; neighbours 1 Mo at 1.70 Å, 1 Na at 2.41 Å
O ×2 at 0.8658 0.4455 0.7025; neighbours 1 Mo at 1.71 Å, 1 Na at 2.32 Å
O ×2 at 0.8206 0.6724 0.0970; neighbours 2 Mo at 1.88–1.91 Å
O ×2 at 0.0721 0.8897 0.7668; neighbours 2 Mo at 1.82–1.97 Å
O ×2 at 0.7485 0.9321 0.4742; neighbours 1 Mo at 1.72 Å, 1 Na at 2.36 Å
O ×2 at 0.1941 0.2841 0.6324; neighbours 1 Mo at 1.71 Å, 1 Na at 2.57 Å
O ×2 at 0.4850 0.5312 0.0385; neighbours 1 O at 1.21 Å
Volume 372.8 Å³ per formula unit, formation energy −28.36 eV per formula unit

NaMoC2NO9
Space group P-1 (No. 2), 56 atoms in the conventional cell
+++

Result:
P ×2 at 0.7538 0.9637 0.2522; neighbours 4 O at 1.50–1.54 Å